# Data
~~~
# Crystal structures (computed, from a machine-learned potential, ±0.03 eV/atom)

Ba9La2S12
Space group C2/m (No. 12), 46 atoms in the conventional cell
Cell: a = 7.681 Å, b = 13.304 Å, c = 14.599 Å, β = 100.10 °
Ba ×4 at 0.2586 0.5000 0.7414; neighbours 6 S at 3.03–3.23 Å
Ba ×2 at 0.0000 0.5000 0.0000; neighbours 6 S at 3.14–3.18 Å
Ba ×8 at 0.7410 0.3392 0.7411; neighbours 6 S at 3.03–3.23 Å
Ba ×4 at 0.0000 0.8306 0.0000; neighbours 6 S at 3.16–3.18 Å
La ×4 at 0.0000 0.3334 0.5000; neighbours 6 S at 2.94 Å
S ×8 at 0.8554 0.8177 0.6131; neighbours 2 La at 2.94 Å, 3 Ba at 3.03–3.23 Å
S ×8 at 0.1231 0.3336 0.8689; neighbours 6 Ba at 3.16–3.19 Å
S ×4 at 0.9022 0.5000 0.6131; neighbours 2 La at 2.94 Å, 3 Ba at 3.03–3.23 Å
S ×4 at 0.6242 0.5000 0.8744; neighbours 6 Ba at 3.12–3.16 Å
Volume 734.4 Å³ per formula unit, formation energy -2.413 eV/atom

---

BaLa2S4
Space group I-42d (No. 122), 28 atoms in the conventional cell
Cell: a = 8.881 Å, c = 8.844 Å
Ba ×4 at 0.0000 0.0000 0.5000; neighbours 8 S at 3.07–3.21 Å
La ×8 at 0.2500 0.3728 0.3750; neighbours 8 S at 2.90–3.17 Å
S ×16 at 0.5782 0.3312 0.3107; neighbours 4 La at 2.90–3.17 Å, 2 Ba at 3.07–3.21 Å
Volume 174.4 Å³ per formula unit, formation energy -2.491 eV/atom

---

BaLa2Si2S8
Space group Cc (No. 9), 52 atoms in the conventional cell
Cell: a = 15.535 Å, b = 9.255 Å, c = 10.326 Å, β = 118.61 °
Ba ×4 at 0.6711 0.9238 0.7412; neighbours 8 S at 3.03–3.72 Å
La ×4 at 0.8434 0.4038 0.7525; neighbours 8 S at 2.86–3.09 Å
La ×4 at 0.9990 0.9438 0.7542; neighbours 8 S at 2.83–3.26 Å
Si ×4 at 0.4135 0.7610 0.4821; neighbours 4 S at 2.10–2.14 Å
Si ×4 at 0.0858 0.7665 0.5183; neighbours 4 S at 2.09–2.14 Å
S ×4 at 0.5522 0.6657 0.5582; neighbours 1 Si at 2.10 Å, 2 La at 3.01–3.26 Å, 1 Ba at 3.06 Å
S ×4 at 0.9133 0.4765 0.5499; neighbours 1 Si at 2.11 Å, 2 La at 2.86–2.94 Å, 1 Ba at 3.55 Å
S ×4 at 0.8389 0.1364 0.5721; neighbours 1 Si at 2.14 Å, 2 La at 2.90–3.08 Å, 1 Ba at 3.20 Å
S ×4 at 0.9405 0.8474 0.4449; neighbours 1 Si at 2.14 Å, 3 La at 2.96–3.19 Å
S ×4 at 0.5665 0.0605 0.4243; neighbours 1 Si at 2.09 Å, 2 Ba at 3.03–3.14 Å, 1 La at 3.06 Å
S ×4 at 0.6678 0.3998 0.4516; neighbours 1 Si at 2.11 Å, 2 La at 2.83–3.00 Å, 1 Ba at 3.72 Å
S ×4 at 0.1630 0.7703 0.7539; neighbours 1 Si at 2.14 Å, 2 La at 3.01–3.07 Å, 1 Ba at 3.21 Å
S ×4 at 0.3451 0.7624 0.2468; neighbours 1 Si at 2.14 Å, 2 La at 3.03–3.09 Å, 1 Ba at 3.18 Å
Volume 325.8 Å³ per formula unit, formation energy -1.810 eV/atom

---

BaZnLa2S5
Space group I4/mcm (No. 140), 36 atoms in the conventional cell
Cell: a = 7.936 Å, c = 13.593 Å
Ba ×4 at 0.5000 0.5000 0.2500; neighbours 10 S at 3.39 Å
La ×8 at 0.1617 0.3383 0.5000; neighbours 8 S at 2.81–3.10 Å
Zn ×4 at 0.5000 0.0000 0.2500; neighbours 4 S at 2.29 Å
S ×16 at 0.3493 0.8493 0.1363; neighbours 1 Zn at 2.29 Å, 3 La at 2.81–3.10 Å, 2 Ba at 3.39 Å
S ×4 at 0.5000 0.5000 0.5000; neighbours 4 La at 2.98 Å, 2 Ba at 3.40 Å
Volume 214.0 Å³ per formula unit, formation energy -2.184 eV/atom
~~~

# Task
One line before this contains "0.3493 0.8493". Quote it in full.

# Answer
S ×16 at 0.3493 0.8493 0.1363; neighbours 1 Zn at 2.29 Å, 3 La at 2.81–3.10 Å, 2 Ba at 3.39 Å